Monday, May 10, 2010

Within the last few days, we have seen a couple of examples of how God changes the hearts of people- first with Matthew, and then Jonah. Two totally different men from different eras, two different ways in which Almighty God dealt with them in terms of changing their hearts. One was a man of God who decided to disobey a direct command of the Lord, and God went to extreme measures in order to deal with his rebellion, bringing the man of God to death's door (in a very unusual way!) before he was finally willing to obey. The other was a despised tax collector whom Jesus Christ apprehended and changed with a simple look and bidding, "Follow Me." Fascinating, isn't it? The grace, power, mercy, and ultimate sovereignty of our Lord, displayed so differently in dealing with various people, as HE sees fit!

Today we will take a look at Joseph, favorite son of Jacob (Israel), and how God dealt with and changed his heart. Read Genesis chapters 37 through 50 (the end of the book). Joseph's brothers were quite aware that their brother was daddy's favorite and they hated him because of it. God gave Joseph dreams in which (in two separate ways) he would one day have preeminence over all of his brothers, and even over his own father! Now, as a boastful young lad, he did not hesitate to inform his brothers and his father of the (truly) divinely inspired dreams, and his brothers hated him all the more and envied him, while his father rebuked him, yet kept the saying in his heart.

As the story goes on, his cunning brothers sold Joseph to the Ishmeelites, who brought him to Egypt as a slave in the house of a man named Potiphar, an officer of the Pharaoh. Joseph does a great job in Potiphar's house, but because of a false accusation, is sent to prison. God gave him favor with the keeper of the prison, and the keeper put all of the other prisoners under Joseph's care. After much time has elapsed, he divinely interprets others' dreams, and he is suddenly brought before Pharaoh to interpret HIS dream (also from God), which leads to his release from prison...In ONE DAY, Joseph goes from a prisoner to second in command of all of Egypt!

Read the whole story- it is absolutely fascinating! The dreams that Joseph had as a youth were indeed of God, but the cocky kid needed to learn a few things about humility, and God wasted no time in putting him into a series of situations- over a protracted period of some thirteen years- that finally brought him to a humble obedience and an acknowledgement of his God's purposes and ways. Through all of Joseph's years of loneliness and suffering, his Lord was with him. He gave Joseph favor with his masters and kept him safe throughout....

God's dealing with Joseph was very hard and heavy- but it brought about wonderful fruit in his life, it saved the lives of his people, and yes- it brought about an absolute change in the heart of this once boastful child of God!
Pastor Jim Ewing

Task.
Write out the material further on again, unchanged.

Data.
**Heats of reaction, computed (isolated molecules, 298.15 K, machine-learned potential, ±3 kJ/mol)**

reaction: heat of reaction (kJ/mol) | ΔG (kJ/mol)
CC(=O)OC(CCl)CC1CC1 + O ⇌ CC(=O)O + OC(CCl)CC1CC1: 10.0 | 2.5
CC(=O)OC(CCl)CC1CC1 + ClCl ⇌ CC(=O)OC(CCl)CC1(Cl)CC1 + Cl: -127.1 | -122.5
CC(=O)OC(CCl)CC1CC1 + O ⇌ CC(=O)OC(CO)CC1CC1 + Cl: 22.5 | 24.1
CC(=O)OC(CCl)CC1CC1 + C ⇌ CC(=O)OCCCl + CCC1CC1: 30.4 | 19.0
CC(=O)OC(CCl)CC1CC1 ⇌ C=C(CC1CC1)OC(C)=O + Cl: 63.9 | 18.8
CC(=O)OC(CCl)CC1CC1 + [H][H] ⇌ CCCCC(CCl)OC(C)=O: -149.1 | -119.0
CC(=O)OC(CCl)CC1CC1 + C ⇌ CC(=O)OC(C)CC1CC1 + CCl: 14.6 | 7.2
CC(=O)OC(CCl)CC1CC1 + ClCl ⇌ CC(=O)OC(Cl)(CCl)CC1CC1 + Cl: -112.2 | -107.1

Answer.
**Heats of reaction, computed (isolated molecules, 298.15 K, machine-learned potential, ±3 kJ/mol)**

reaction: heat of reaction (kJ/mol) | ΔG (kJ/mol)
CC(=O)OC(CCl)CC1CC1 + O ⇌ CC(=O)O + OC(CCl)CC1CC1: 10.0 | 2.5
CC(=O)OC(CCl)CC1CC1 + ClCl ⇌ CC(=O)OC(CCl)CC1(Cl)CC1 + Cl: -127.1 | -122.5
CC(=O)OC(CCl)CC1CC1 + O ⇌ CC(=O)OC(CO)CC1CC1 + Cl: 22.5 | 24.1
CC(=O)OC(CCl)CC1CC1 + C ⇌ CC(=O)OCCCl + CCC1CC1: 30.4 | 19.0
CC(=O)OC(CCl)CC1CC1 ⇌ C=C(CC1CC1)OC(C)=O + Cl: 63.9 | 18.8
CC(=O)OC(CCl)CC1CC1 + [H][H] ⇌ CCCCC(CCl)OC(C)=O: -149.1 | -119.0
CC(=O)OC(CCl)CC1CC1 + C ⇌ CC(=O)OC(C)CC1CC1 + CCl: 14.6 | 7.2
CC(=O)OC(CCl)CC1CC1 + ClCl ⇌ CC(=O)OC(Cl)(CCl)CC1CC1 + Cl: -112.2 | -107.1